Which lines further on have "Volume" in them? List them unchanged.

Crystal structure (calculated, ±4 kJ/mol per atom)

ThV2O7
Space group Pnnm (No. 58), 80 atoms in the conventional cell
Cell: a = 7.077 Å, b = 7.169 Å, c = 23.207 Å
Th ×8 at 0.6326 0.7411 0.6433; neighbours 8 O at 2.29–2.60 Å
V ×4 at 0.1218 0.3149 0.0000; neighbours 5 O at 1.66–1.91 Å
V ×8 at 0.8187 0.2413 0.3138; neighbours 4 O at 1.66–1.76 Å
V ×4 at 0.1307 0.1779 0.5000; neighbours 5 O at 1.65–2.09 Å
O ×8 at 0.6732 0.0634 0.6584; neighbours 1 V at 1.76 Å, 2 Th at 2.36–2.60 Å
O ×8 at 0.1736 0.0721 0.1652; neighbours 1 V at 1.75 Å, 2 Th at 2.32–2.53 Å
O ×8 at 0.0351 0.2427 0.6586; neighbours 1 V at 1.66 Å, 1 Th at 2.38 Å
O ×8 at 0.9219 0.8054 0.0595; neighbours 1 V at 1.66 Å, 1 Th at 2.47 Å
O ×8 at 0.8306 0.6930 0.4422; neighbours 1 V at 1.65 Å, 1 Th at 2.45 Å
O ×4 at 0.8772 0.1141 0.5000; neighbours 3 V at 1.85–2.09 Å
O ×8 at 0.1584 0.7626 0.2416; neighbours 1 V at 1.69 Å, 1 Th at 2.29 Å
O ×4 at 0.8730 0.4188 0.0000; neighbours 3 V at 1.85–1.91 Å
Volume 147.2 Å³ per formula unit, formation energy -2770 kJ/mol

Crystal structures (±5 kJ/mol per atom)

NaBaH6P3O12
Space group P-1 (No. 2), 46 atoms in the conventional cell
Cell: a = 6.976 Å, b = 8.939 Å, c = 9.908 Å, α = 63.29 °, β = 84.08 °, γ = 75.25 °
Ba ×2 at 0.0465 0.2403 0.8042; neighbours 9 O at 2.68–2.92 Å
Na ×2 at 0.7894 0.6311 0.8702; neighbours 7 O at 2.33–2.66 Å
P ×2 at 0.1465 0.6959 0.5830; neighbours 4 O at 1.47–1.62 Å
P ×2 at 0.2096 0.7761 0.8227; neighbours 4 O at 1.48–1.61 Å
P ×2 at 0.4560 0.4734 0.8020; neighbours 4 O at 1.47–1.62 Å
H ×2 at 0.5126 0.9693 0.7205; neighbours 1 O at 0.97 Å
H ×2 at 0.7083 0.0261 0.6487; neighbours 1 O at 0.97 Å
H ×2 at 0.7231 0.9891 0.8610; neighbours 1 O at 0.98 Å
H ×2 at 0.3326 0.9065 0.0433; neighbours 1 O at 0.96 Å
H ×2 at 0.2180 0.3290 0.4698; neighbours 1 O at 0.97 Å
H ×2 at 0.4030 0.3535 0.5207; neighbours 1 O at 0.96 Å
O ×2 at 0.1485 0.8255 0.6533; neighbours 2 P at 1.60 Å
O ×2 at 0.9946 0.5956 0.6622; neighbours 1 P at 1.49 Å, 1 Na at 2.48 Å, 1 Ba at 2.78 Å
O ×2 at 0.8579 0.2087 0.5831; neighbours 1 P at 1.47 Å, 1 Ba at 2.82 Å
O ×2 at 0.4142 0.6330 0.8450; neighbours 2 P at 1.61 Å, 1 Na at 2.65 Å
O ×2 at 0.0635 0.6925 0.9325; neighbours 1 P at 1.49 Å, 2 Na at 2.33–2.66 Å, 1 Ba at 2.92 Å
O ×2 at 0.2608 0.9279 0.8197; neighbours 1 P at 1.48 Å, 1 Ba at 2.76 Å
O ×2 at 0.3657 0.5705 0.6322; neighbours 2 P at 1.61 Å
O ×2 at 0.3407 0.3459 0.8999; neighbours 1 P at 1.48 Å, 1 Na at 2.44 Å, 1 Ba at 2.86 Å
O ×2 at 0.6733 0.4231 0.7928; neighbours 1 P at 1.47 Å, 1 Na at 2.62 Å, 1 Ba at 2.68 Å
O ×2 at 0.6563 0.9333 0.7272; neighbours 2 H at 0.97 Å, 1 Na at 2.39 Å
O ×2 at 0.7761 0.0217 0.9290; neighbours 2 H at 0.96 Å, 2 Ba at 2.76–2.85 Å
O ×2 at 0.2991 0.2922 0.5584; neighbours 2 H at 0.96 Å, 1 Ba at 2.79 Å
Volume 266.9 Å³ per formula unit, formation energy -4674 kJ/mol

---

Y
Space group P6_3/mmc (No. 194), 2 atoms in the conventional cell
Cell: a = 3.644 Å, c = 5.676 Å
Y ×2 at 0.3333 0.6667 0.2500; neighbours 12 Y at 3.53–3.64 Å
Volume 32.6 Å³ per formula unit, formation energy 0 kJ/mol

Volume 147.2 Å³ per formula unit, formation energy -2770 kJ/mol
Volume 266.9 Å³ per formula unit, formation energy -4674 kJ/mol
Volume 32.6 Å³ per formula unit, formation energy 0 kJ/mol